# Given
=====
Dissociation curves, calculated (isolated molecules, molecules kept rigid in the shapes that they have in contact, zero with the same shapes far apart, ±0.1 kcal/mol):

formate, O=C[O-] and neopentane, CC(C)(C)C, O···H:

distance (Å): energy (kcal/mol)
1.91: -5.6
2.11: -8.5
2.31: -9.2
2.51: -8.8
2.71: -8.0
3.01: -6.5
3.31: -5.2
3.81: -3.5
4.31: -2.4
5.31: -1.2
6.31: -0.6
8.31: -0.3

uracil, O=c1cc[nH]c(=O)[nH]1 and nitromethane, C[N+](=O)[O-], H···O:

1.52: -3.5
1.72: -8.8
1.92: -9.9
2.12: -9.3
2.32: -8.1
2.62: -6.3
2.92: -4.7
3.42: -3.0
3.92: -2.0
4.92: -1.0
5.92: -0.6
7.92: -0.2

C#C[SiH3] and methyl formate, COC=O, Si···O:

2.90: -1.7
3.10: -3.2
3.30: -3.5
3.50: -3.3
3.70: -2.9
4.00: -2.2
4.30: -1.6
4.80: -1.0
5.30: -0.6
6.30: -0.2
7.30: -0.1
9.30: 0.0

F[C@@H]1N[C@@H]1[SiH3] and acetic acid, CC(=O)O, F···H:

1.47: -1.5
1.67: -6.1
1.87: -7.1
2.07: -6.6
2.27: -5.7
2.57: -4.3
2.87: -3.2
3.37: -2.0
3.87: -1.3
4.87: -0.6
5.87: -0.3
7.87: -0.1

-----

Bond lengths and angles, calculated (gas phase, atoms numbered as in the SMILES, hydrogens last):

**CC(C)(C)[C@@H]1CC[C@H]2CCNCNC[C@H]2CC1**

bond: length (Å)
C1-C2: 1.529
C2-C3: 1.532
C2-C4: 1.531
C2-C5: 1.555
C5-C6: 1.535
C6-C7: 1.532
C7-C8: 1.537
C8-C9: 1.538
C9-C10: 1.541
C10-N11: 1.454
N11-C12: 1.450
C12-N13: 1.455
N13-C14: 1.456
C14-C15: 1.526
C15-C16: 1.533
C16-C17: 1.530
C17-C5: 1.531
C15-C8: 1.542

angle: value (degrees)
C1-C2-C3: 108.8
C1-C2-C4: 108.7
C1-C2-C5: 111.9
C3-C2-C4: 107.1
C3-C2-C5: 109.7
C4-C2-C5: 110.5
C2-C5-C6: 112.6
C2-C5-C17: 112.6
C6-C5-C17: 112.5
C5-C6-C7: 113.4
C6-C7-C8: 116.7
C7-C8-C9: 108.1
C7-C8-C15: 111.5
C9-C8-C15: 115.4

**F[C@@H]1CC[C@@H](Cl)C[C@@H]1C1CC1**

bond: length (Å)
F1-C2: 1.404
C2-C3: 1.514
C3-C4: 1.524
C4-C5: 1.519
C5-Cl6: 1.809
C5-C7: 1.519
C7-C8: 1.527
C8-C9: 1.505
C9-C10: 1.501
C10-C11: 1.506
C8-C2: 1.520
C11-C9: 1.500

angle: value (degrees)
F1-C2-C3: 108.0
F1-C2-C8: 108.3
C3-C2-C8: 112.8
C2-C3-C4: 111.3
C3-C4-C5: 112.0
C4-C5-Cl6: 109.7
C4-C5-C7: 111.7
Cl6-C5-C7: 109.7
C5-C7-C8: 112.7
C7-C8-C9: 111.4
C7-C8-C2: 110.6
C9-C8-C2: 111.6
C8-C9-C10: 119.2
C8-C9-C11: 118.9

**F[C@@H]1CC[C@H](Cl)C[C@H]1C1CC1**

bond: length (Å)
F1-C2: 1.393
C2-C3: 1.513
C3-C4: 1.524
C4-C5: 1.520
C5-Cl6: 1.804
C5-C7: 1.519
C7-C8: 1.530
C8-C9: 1.506
C9-C10: 1.504
C10-C11: 1.504
C8-C2: 1.519
C11-C9: 1.498

angle: value (degrees)
F1-C2-C3: 108.5
F1-C2-C8: 109.5
C3-C2-C8: 112.3
C2-C3-C4: 110.6
C3-C4-C5: 111.8
C4-C5-Cl6: 109.9
C4-C5-C7: 111.5
Cl6-C5-C7: 109.8
C5-C7-C8: 113.5
C7-C8-C9: 110.4
C7-C8-C2: 109.2
C9-C8-C2: 112.4
C8-C9-C10: 118.8
C8-C9-C11: 120.1

**C#C[C@@H](C=C)OC(=O)CBr**

bond: length (Å)
C1#C2: 1.204
C2-C3: 1.460
C3-C4: 1.499
C4=C5: 1.330
C3-O6: 1.452
O6-C7: 1.343
C7=O8: 1.202
C7-C9: 1.504
C9-Br10: 1.939

angle: value (degrees)
C1-C2-C3: 177.8
C2-C3-C4: 112.4
C2-C3-O6: 106.8
C4-C3-O6: 109.1
C3-C4-C5: 122.2
C3-O6-C7: 114.8
O6-C7-O8: 125.1
O6-C7-C9: 110.5
O8-C7-C9: 124.3
C7-C9-Br10: 108.3

**OB(O)[C@@H]1CC[C@@H](COc2cnon2)C1**

bond: length (Å)
O1-B2: 1.362
B2-O3: 1.369
B2-C4: 1.575
C4-C5: 1.538
C5-C6: 1.531
C6-C7: 1.546
C7-C8: 1.509
C8-O9: 1.440
O9-C10: 1.327
C10:C11: 1.424
C11:N12: 1.298
N12:O13: 1.367
O13:N14: 1.380
C7-C15: 1.543
C15-C4: 1.537
N14:C10: 1.303

angle: value (degrees)
O1-B2-O3: 117.4
O1-B2-C4: 118.2
O3-B2-C4: 124.4
B2-C4-C5: 113.3
B2-C4-C15: 114.2
C5-C4-C15: 101.2
C4-C5-C6: 103.7
C5-C6-C7: 105.4
C6-C7-C8: 109.7
C6-C7-C15: 105.5
C8-C7-C15: 112.3
C7-C8-O9: 108.1
C8-O9-C10: 114.8
O9-C10-C11: 125.0

**OB(O)[C@@H]1CC[C@H](COc2cnon2)C1**
=====

# Exercise
Give each line further up that contains "C8-C9-C10".

# Solution
C8-C9-C10: 119.2
C8-C9-C10: 118.8

According to the media, the list of purported victims of the Trump Administration is quite long, but on Tuesday edition of New Day, CNN added a new victim to the list: bees.
In continuing the long-running tradition that predates Trump, New Day declared that spending cuts on bee research are part of the Republican war on science and on all things good and decent.
The entire segment was a great illustration of why cutting spending and getting the nation’s finances under control is so difficult.
If Trump Administration cutting money for bee research on a temporary basis produces outrage and indignation in the media, just imagine what they would do if they got serious about addressing things such as entitlements.
Co-host Alisyn Camerota began the segment by lamenting that, “Honeybees are dying off at a faster rate than seen in a decade, yet the Trump Administration is cutting funds aimed at trying to save them.”
Camerota then introduced CNN correspondent Suzanne Malveaux to warn “farmers, scientists, environmentalists, and now even beekeepers, they are ringing the alarms saying scaling back on this critical research they depend on is gonna have a significant impact on all of us, starting with the bees.”
The segment then went to a clip where Malveaux explained that the Trump Administration has reversed a series of Obama-era regulations when it comes to bees, including allowing 18 states to use a certain pesticide in emergency circumstances that are known to be harmful to bee colonies.
SEE ALSO: For Bee Alarmists, Groundhog Day Comes In June
It took a while, but Malveaux eventually got to explaining the Department of Agriculture’s reasoning: “The USDA said the critical data collection suspension was temporary, saying ‘the decision to suspend data collection was not made lightly but was necessary given available fiscal and program resources.'”
After the clip’s conclusion, Malveaux told Camerota and fellow co-host John Berman: “Scientists say the Trump Administration’s turn away from the bee crisis is just part of the Administration’s larger goal to cut or undermine federal research on food safety, farm productivity. and climate change.”
Read rest and transcript at NewsBusters
And Radon Gas as well
What ever happened with the Killer Bees from Africa we were suppost to be getting? they made movies like THE SWARM,KILLER BEES,Etc I can still remember reading seeing and hearing all about those KILLER BEES its just like with Climate Change its all Fake News and the malarkey from CNN
Attack of the killer bees.
Went the way of Y2K, acid rain, Global Cooling (from the 70’s), Peak Oil, etc.
Just keep in mind that honey bees were brought over by the Europeans, they are not native to N. America. They are an invasive species.
I had a swarm that I tried to give to local bee keepers, and not one of them wanted it. I was told they already had more bees than they could use.
Another fake crisis, just like climate change.